Copy the lines below from the one with "MgIn2Se4, CuZr2S4," on.

~~~
Relaxed crystal structures (computed, machine-learned potential, ±0.03 eV/atom)

### LiV2S4
Space group Fd-3m (No. 227), 56 atoms in the conventional cell, origin choice 2
Cell: a = 9.928 Å
Li ×8 at 0.1250 0.6250 0.1250; neighbours 4 S at 2.29 Å
V ×16 at 0.0000 0.7500 0.7500; neighbours 6 S at 2.41 Å
S ×32 at 0.2420 0.5080 0.5080; neighbours 1 Li at 2.29 Å, 3 V at 2.41 Å
Volume 122.3 Å³ per formula unit, formation energy -1.076 eV/atom
Same arrangement of atoms: CdCr2Se4, MgIn2Se4, CuZr2S4, MgIn2S4

### LiCoGeO4
Space group Pc (No. 7), 14 atoms in the conventional cell
Cell: a = 5.054 Å, b = 5.308 Å, c = 8.270 Å, β = 127.49 °
Li ×2 at 0.5029 0.1689 0.0030; neighbours 4 O at 1.95–2.01 Å
Co ×2 at 0.0014 0.8335 0.9994; neighbours 4 O at 1.85 Å
Ge ×2 at 0.7569 0.3242 0.7534; neighbours 4 O at 1.74 Å
O ×2 at 0.0869 0.2672 0.7417; neighbours 1 Ge at 1.75 Å, 1 Co at 1.85 Å, 1 Li at 1.96 Å
O ×2 at 0.8502 0.8377 0.4671; neighbours 1 Ge at 1.75 Å, 1 Co at 1.86 Å, 1 Li at 1.95 Å
O ×2 at 0.7032 0.3543 0.2660; neighbours 1 Ge at 1.74 Å, 1 Co at 1.86 Å, 1 Li at 2.01 Å
O ×2 at 0.4042 0.8207 0.0393; neighbours 1 Ge at 1.75 Å, 1 Co at 1.85 Å, 1 Li at 1.98 Å
Volume 88.0 Å³ per formula unit, formation energy -1.717 eV/atom

### Sr2YAlW2O7
Space group Ima2 (No. 46), 52 atoms in the conventional cell
Cell: a = 22.346 Å, b = 5.718 Å, c = 5.546 Å
Sr ×8 at 0.3418 0.4707 0.5037; neighbours 8 O at 2.42–3.11 Å
Y ×4 at 0.5000 0.0000 0.0220; neighbours 8 O at 2.35–2.76 Å
Al ×4 at 0.2500 0.9241 0.4892; neighbours 4 O at 1.74–1.81 Å
W ×8 at 0.4472 0.5007 0.0222; neighbours 4 O at 2.04 Å, 1 W at 2.36 Å
O ×4 at 0.2500 0.6659 0.6768; neighbours 2 Al at 1.81 Å, 2 Sr at 2.52 Å
O ×8 at 0.4296 0.2802 0.7414; neighbours 2 W at 2.04 Å, 2 Y at 2.35–2.73 Å, 2 Sr at 2.60–2.83 Å
O ×8 at 0.4281 0.7189 0.3049; neighbours 2 W at 2.05 Å, 2 Y at 2.37–2.76 Å, 2 Sr at 2.64–3.11 Å
O ×8 at 0.3184 0.0599 0.5436; neighbours 1 Al at 1.74 Å, 3 Sr at 2.42–3.04 Å
Volume 177.2 Å³ per formula unit, formation energy -2.697 eV/atom

### AgZn2GaSe4
Space group Pm (No. 6), 8 atoms in the conventional cell
Cell: a = 6.704 Å, b = 3.980 Å, c = 7.069 Å, β = 90.21 °
Zn ×1 at 0.5224 0.5000 0.1650; neighbours 4 Se at 2.38–2.57 Å
Zn ×1 at 0.9873 0.0000 0.3236; neighbours 4 Se at 2.40–2.56 Å
Ga ×1 at 0.9848 0.5000 0.8445; neighbours 4 Se at 2.33–2.48 Å
Ag ×1 at 0.4893 0.0000 0.6626; neighbours 4 Se at 2.56–2.58 Å
Se ×1 at 0.1058 0.0000 0.6687; neighbours 2 Ga at 2.48 Å, 1 Zn at 2.56 Å, 1 Ag at 2.57 Å
Se ×1 at 0.1389 0.5000 0.1622; neighbours 1 Ga at 2.47 Å, 3 Zn at 2.51–2.57 Å
Se ×1 at 0.6377 0.5000 0.8468; neighbours 1 Ga at 2.33 Å, 1 Zn at 2.38 Å, 2 Ag at 2.58 Å
Se ×1 at 0.6299 0.0000 0.3266; neighbours 3 Zn at 2.40 Å, 1 Ag at 2.56 Å
Volume 188.6 Å³ per formula unit, formation energy -0.688 eV/atom

---

Relaxed crystal structures (±5 kJ/mol per atom)

Pb2MoO5
Space group C2/m (No. 12), 32 atoms in the conventional cell
Cell: a = 14.163 Å, b = 5.743 Å, c = 7.260 Å, β = 114.13 °
Mo ×4 at 0.8316 0.0000 0.8379; neighbours 4 O at 1.76–1.79 Å
Pb ×4 at 0.5122 0.0000 0.7568; neighbours 7 O at 2.29–3.08 Å
Pb ×4 at 0.6370 0.5000 0.6174; neighbours 5 O at 2.29–2.84 Å
O ×4 at 0.0000 0.2534 0.5000; neighbours 4 Pb at 2.29 Å
O ×4 at 0.7013 0.0000 0.8081; neighbours 1 Mo at 1.77 Å, 1 Pb at 2.55 Å
O ×8 at 0.6472 0.7453 0.2858; neighbours 1 Mo at 1.76 Å, 2 Pb at 2.60–2.84 Å
O ×4 at 0.9152 0.0000 0.1009; neighbours 1 Mo at 1.79 Å, 3 Pb at 2.44–3.08 Å
Volume 134.7 Å³ per formula unit, formation energy -1277 kJ/mol

---
~~~

Same arrangement of atoms: CdCr2Se4, MgIn2Se4, CuZr2S4, MgIn2S4

### LiCoGeO4
Space group Pc (No. 7), 14 atoms in the conventional cell
Cell: a = 5.054 Å, b = 5.308 Å, c = 8.270 Å, β = 127.49 °
Li ×2 at 0.5029 0.1689 0.0030; neighbours 4 O at 1.95–2.01 Å
Co ×2 at 0.0014 0.8335 0.9994; neighbours 4 O at 1.85 Å
Ge ×2 at 0.7569 0.3242 0.7534; neighbours 4 O at 1.74 Å
O ×2 at 0.0869 0.2672 0.7417; neighbours 1 Ge at 1.75 Å, 1 Co at 1.85 Å, 1 Li at 1.96 Å
O ×2 at 0.8502 0.8377 0.4671; neighbours 1 Ge at 1.75 Å, 1 Co at 1.86 Å, 1 Li at 1.95 Å
O ×2 at 0.7032 0.3543 0.2660; neighbours 1 Ge at 1.74 Å, 1 Co at 1.86 Å, 1 Li at 2.01 Å
O ×2 at 0.4042 0.8207 0.0393; neighbours 1 Ge at 1.75 Å, 1 Co at 1.85 Å, 1 Li at 1.98 Å
Volume 88.0 Å³ per formula unit, formation energy -1.717 eV/atom

### Sr2YAlW2O7
Space group Ima2 (No. 46), 52 atoms in the conventional cell
Cell: a = 22.346 Å, b = 5.718 Å, c = 5.546 Å
Sr ×8 at 0.3418 0.4707 0.5037; neighbours 8 O at 2.42–3.11 Å
Y ×4 at 0.5000 0.0000 0.0220; neighbours 8 O at 2.35–2.76 Å
Al ×4 at 0.2500 0.9241 0.4892; neighbours 4 O at 1.74–1.81 Å
W ×8 at 0.4472 0.5007 0.0222; neighbours 4 O at 2.04 Å, 1 W at 2.36 Å
O ×4 at 0.2500 0.6659 0.6768; neighbours 2 Al at 1.81 Å, 2 Sr at 2.52 Å
O ×8 at 0.4296 0.2802 0.7414; neighbours 2 W at 2.04 Å, 2 Y at 2.35–2.73 Å, 2 Sr at 2.60–2.83 Å
O ×8 at 0.4281 0.7189 0.3049; neighbours 2 W at 2.05 Å, 2 Y at 2.37–2.76 Å, 2 Sr at 2.64–3.11 Å
O ×8 at 0.3184 0.0599 0.5436; neighbours 1 Al at 1.74 Å, 3 Sr at 2.42–3.04 Å
Volume 177.2 Å³ per formula unit, formation energy -2.697 eV/atom

### AgZn2GaSe4
Space group Pm (No. 6), 8 atoms in the conventional cell
Cell: a = 6.704 Å, b = 3.980 Å, c = 7.069 Å, β = 90.21 °
Zn ×1 at 0.5224 0.5000 0.1650; neighbours 4 Se at 2.38–2.57 Å
Zn ×1 at 0.9873 0.0000 0.3236; neighbours 4 Se at 2.40–2.56 Å
Ga ×1 at 0.9848 0.5000 0.8445; neighbours 4 Se at 2.33–2.48 Å
Ag ×1 at 0.4893 0.0000 0.6626; neighbours 4 Se at 2.56–2.58 Å
Se ×1 at 0.1058 0.0000 0.6687; neighbours 2 Ga at 2.48 Å, 1 Zn at 2.56 Å, 1 Ag at 2.57 Å
Se ×1 at 0.1389 0.5000 0.1622; neighbours 1 Ga at 2.47 Å, 3 Zn at 2.51–2.57 Å
Se ×1 at 0.6377 0.5000 0.8468; neighbours 1 Ga at 2.33 Å, 1 Zn at 2.38 Å, 2 Ag at 2.58 Å
Se ×1 at 0.6299 0.0000 0.3266; neighbours 3 Zn at 2.40 Å, 1 Ag at 2.56 Å
Volume 188.6 Å³ per formula unit, formation energy -0.688 eV/atom

---

Relaxed crystal structures (±5 kJ/mol per atom)

Pb2MoO5
Space group C2/m (No. 12), 32 atoms in the conventional cell
Cell: a = 14.163 Å, b = 5.743 Å, c = 7.260 Å, β = 114.13 °
Mo ×4 at 0.8316 0.0000 0.8379; neighbours 4 O at 1.76–1.79 Å
Pb ×4 at 0.5122 0.0000 0.7568; neighbours 7 O at 2.29–3.08 Å
Pb ×4 at 0.6370 0.5000 0.6174; neighbours 5 O at 2.29–2.84 Å
O ×4 at 0.0000 0.2534 0.5000; neighbours 4 Pb at 2.29 Å
O ×4 at 0.7013 0.0000 0.8081; neighbours 1 Mo at 1.77 Å, 1 Pb at 2.55 Å
O ×8 at 0.6472 0.7453 0.2858; neighbours 1 Mo at 1.76 Å, 2 Pb at 2.60–2.84 Å
O ×4 at 0.9152 0.0000 0.1009; neighbours 1 Mo at 1.79 Å, 3 Pb at 2.44–3.08 Å
Volume 134.7 Å³ per formula unit, formation energy -1277 kJ/mol

---